#19 Cultural Strategy 2030: Review and Outlook

The six workshops held between April and November 2021 formed the core of the cultural strategy process. Four participants describe their personal impressions of the discussion rounds, in which they participated first digitally and then in person. In the workshops, proposals for goals and measures of the Cultural Strategy were developed and people became visible who wanted to contribute their ideas and concerns to the implementation. The spectrum of participants was very broad and ranged across different areas of expertise and generations. “Through the heterogeneous mix of such different culturally affine people, perspectives, ideas and connections arose for me that I would not have encountered otherwise. And as a result, very concrete plans for collaboration in the future,” recalls Teresa Waas (Initiative Hunger auf Kunst und Kultur).

Many of the participants, who averaged around 100 each, took part in several workshops, which enabled them to work continuously and network with one another: “This strengthens not only the individual institutions, but the cultural landscape of Tyrol as a whole,” finds Frederik Lordick (Dachsbau, Innsbruck Club Commission) and states: “Our wish is that these very productive and important workshops will lead to a cultural strategy for Innsbruck and the surrounding area that finally gives the entire Tyrolean cultural scene the status it deserves and, in the process, also redefines the local concept of culture.”

[simulation data, not part of this article]
____________
Relaxed crystal structures (calculated, from a machine-learned potential, ±0.07 eV per atom)

### Er2Os3Ga10
Space group P4/mbm (No. 127), 30 atoms in the conventional cell
Cell: a = 8.803 Å, c = 6.338 Å
Er ×4 at 0.1819 0.6819 0.0000; neighbours 10 Ga at 2.89–3.00 Å, 4 Os at 3.17–3.23 Å, 5 Er at 4.53–4.56 Å
Ga ×16 at 0.4383 0.7072 0.2921; neighbours 5 Ga at 2.63–2.88 Å, 3 Os at 2.65–2.69 Å, 2 Er at 2.93–3.00 Å
Ga ×4 at 0.0000 0.5000 0.2843; neighbours 2 Os at 2.61 Å, 5 Ga at 2.63–2.73 Å, 2 Er at 2.89 Å
Os ×4 at 0.1786 0.6786 0.5000; neighbours 10 Ga at 2.61–2.69 Å, 2 Er at 3.17 Å
Os ×2 at 0.5000 0.5000 0.0000; neighbours 8 Ga at 2.65 Å, 4 Er at 3.23 Å
Volume 245.6 Å³ per formula unit, formation energy -7.49 eV per formula unit

### NpPd2Ge2
Space group I4/mmm (No. 139), 10 atoms in the conventional cell
Cell: a = 4.162 Å, c = 10.353 Å
Np ×2 at 0.0000 0.0000 0.0000; neighbours 8 Ge at 3.19 Å, 8 Pd at 3.32 Å, 4 Np at 4.16 Å
Ge ×4 at 0.5000 0.5000 0.1176; neighbours 1 Ge at 2.44 Å, 4 Pd at 2.49 Å, 4 Np at 3.19 Å
Pd ×4 at 0.0000 0.5000 0.2500; neighbours 4 Ge at 2.49 Å, 4 Pd at 2.94 Å, 4 Np at 3.32 Å
Volume 89.7 Å³ per formula unit, formation energy -3.50 eV per formula unit

* * *

Relaxed crystal structure (±0.7 kcal/mol per atom)

### Li4CuSbO6
Space group C2/c (No. 15), 48 atoms in the conventional cell
Cell: a = 5.329 Å, b = 8.564 Å, c = 9.725 Å, β = 96.14 °
Li ×8 at 0.2333 0.4320 0.4977; neighbours 6 O at 1.98–2.32 Å
Li ×4 at 0.0000 0.5883 0.2500; neighbours 6 O at 2.02–2.29 Å
Li ×4 at 0.7500 0.7500 0.0000; neighbours 6 O at 1.97–2.43 Å
Cu ×4 at 0.0000 0.9200 0.2500; neighbours 6 O at 1.86–2.37 Å
Sb ×4 at 0.0000 0.2602 0.2500; neighbours 6 O at 1.92–2.03 Å
O ×8 at 0.1015 0.4061 0.1168; neighbours 1 Sb at 1.92 Å, 4 Li at 1.97–2.13 Å, 1 Cu at 2.37 Å
O ×8 at 0.8537 0.7659 0.3517; neighbours 1 Cu at 1.87 Å, 4 Li at 2.02–2.43 Å, 1 Sb at 2.03 Å
O ×8 at 0.3996 0.4204 0.8623; neighbours 1 Cu at 1.86 Å, 1 Sb at 2.00 Å, 4 Li at 2.09–2.29 Å
Volume 110.3 Å³ per formula unit, formation energy −502 kcal/mol


## Relaxed crystal structures (calculated, machine-learned potential, ±0.03 eV per atom)

Pr2Ta3Se2O8
Space group Pnnm (No. 58), 60 atoms in the conventional cell
Cell: a = 9.868 Å, b = 11.756 Å, c = 7.597 Å
Pr ×4 at 0.7913 0.1564 0.0000; neighbours 7 O at 2.49–2.55 Å, 2 Se at 3.01–3.06 Å
Pr ×4 at 0.7276 0.6485 0.0000; neighbours 7 O at 2.45–2.59 Å, 2 Se at 2.92–3.01 Å
Ta ×8 at 0.1354 0.0841 0.2498; neighbours 6 O at 1.84–2.33 Å
Ta ×4 at 0.0000 0.5000 0.2853; neighbours 2 O at 1.98 Å, 4 Se at 2.54–2.73 Å
Se ×4 at 0.9814 0.3347 0.5000; neighbours 2 Ta at 2.54 Å, 2 Pr at 3.01–3.06 Å
Se ×4 at 0.4762 0.1399 0.5000; neighbours 2 Ta at 2.73 Å, 2 Pr at 2.92–3.01 Å
O ×4 at 0.3662 0.5513 0.5000; neighbours 2 Ta at 1.94 Å, 1 Pr at 2.55 Å
O ×4 at 0.1498 0.0498 0.5000; neighbours 2 Ta at 1.95 Å, 1 Pr at 2.45 Å
O ×8 at 0.7867 0.7741 0.7522; neighbours 1 Ta at 1.84 Å, 2 Pr at 2.46–2.49 Å
O ×8 at 0.1979 0.4756 0.2643; neighbours 2 Ta at 1.98–2.08 Å, 2 Pr at 2.54–2.59 Å
O ×8 at 0.5577 0.6033 0.7550; neighbours 2 Ta at 1.92–2.33 Å, 2 Pr at 2.52–2.56 Å
Volume 220.3 Å³ per formula unit, formation energy -45.34 eV per formula unit

---

Pr5Si3O13
Space group P6_3/m (No. 176), 42 atoms in the conventional cell
Cell: a = 9.581 Å, c = 7.092 Å
Pr ×4 at 0.6667 0.3333 0.0004; neighbours 9 O at 2.46–2.83 Å
Pr ×6 at 0.2322 0.9899 0.2500; neighbours 7 O at 2.27–2.66 Å
Si ×6 at 0.3987 0.3700 0.2500; neighbours 4 O at 1.62 Å
____________

Culture blossoms

“My impression of the workshops was very positive, they were well organized and it also always motivated me personally when I was able to meet so many committed people,” says Viktoria Atzl (Verein Künstlervernetzung) and emphasizes: “By networking cultural professionals with each other, the cohesion of this sector could be strengthened and already existing infrastructure could be better used.”

“Innsbruck’s extremely colorful cultural scene should speak with a united voice for more diverse culture. The cultural strategy workshops were handled very professionally and the various opinions of the cultural operators present were well filtered out,” Peter Margreiter (Tiroler Volksmusikverein) elaborates: “The art will be to merge this opinion of a nevertheless quite manageable group with the general cultural interests of the city population, i.e. the end consumers of culture. Culture blossoms when it is perceived.”

How and when will it continue?

After finishing the workshop phase, a working group processes the results. The Cultural Committee of the City of Innsbruck discusses the proposed goals and measures. This results in a draft of the strategy paper. In March 2022, the draft is published on this website and a one-month public review period starts, to which all interested parties are invited again.

+++
Crystal structures (computed, ±0.03 eV/atom)

Li9Mn7O16
Space group C2 (No. 5), 64 atoms in the conventional cell
Cell: a = 11.405 Å, b = 5.619 Å, c = 8.690 Å, β = 90.42 °
Li ×4 at 0.1244 0.7415 0.2251
Li ×4 at 0.3726 0.7544 0.7673
Li ×2 at 0.0000 0.4982 0.5000
Li ×4 at 0.2469 0.4996 0.0013
Li ×2 at 0.0000 0.0027 0.5000
Li ×2 at 0.5000 0.9940 0.0000
Mn ×2 at 0.5000 0.5081 0.0000
Mn ×4 at 0.1236 0.7492 0.7587
Mn ×4 at 0.2499 0.0002 0.5001
Mn ×4 at 0.3775 0.7525 0.2390
O ×4 at 0.1187 0.7588 0.9733
O ×4 at 0.3632 0.7504 0.5034
O ×4 at 0.1185 0.2384 0.0019
O ×4 at 0.4895 0.0067 0.2546
O ×4 at 0.2387 0.5008 0.7561
O ×4 at 0.4910 0.4931 0.2560
O ×4 at 0.3660 0.2500 0.4738
O ×4 at 0.2396 0.0028 0.7535
Volume 278.5 Å³ per formula unit, formation energy -2.170 eV/atom

---

Li9Mn7O16
Space group P-1 (No. 2), 32 atoms in the conventional cell
Cell: a = 4.977 Å, b = 6.896 Å, c = 8.518 Å, α = 99.90 °, β = 93.64 °, γ = 101.37 °
Li ×2 at 0.2520 0.3140 0.6926
Li ×2 at 0.2508 0.5609 0.4365
Li ×2 at 0.7237 0.2163 0.8125
Li ×2 at 0.2613 0.0477 0.9407
Li ×1 at 0.5000 0.5000 0.0000
Mn ×2 at 0.0009 0.6124 0.8775
Mn ×2 at 0.0048 0.8722 0.6276
Mn ×2 at 0.5068 0.7357 0.7559
Mn ×1 at 0.5000 0.0000 0.5000
O ×2 at 0.1415 0.5941 0.6719
O ×2 at 0.1361 0.8520 0.4191
O ×2 at 0.6523 0.4752 0.7871
O ×2 at 0.6412 0.7253 0.5473
O ×2 at 0.1019 0.3708 0.9120
O ×2 at 0.1142 0.1344 0.1576
O ×2 at 0.6350 0.9725 0.2917
O ×2 at 0.6350 0.2259 0.0431
Volume 280.9 Å³ per formula unit, formation energy -2.185 eV/atom

---

Li5Mn3O8
Space group C2/m (No. 12), 32 atoms in the conventional cell
Cell: a = 10.081 Å, b = 5.627 Å, c = 5.041 Å, β = 111.33 °
Li ×4 at 0.2500 0.2500 0.0000
Li ×4 at 0.2465 0.5000 0.4893
Li ×2 at 0.5000 0.0000 0.0000
Mn ×2 at 0.0000 0.0000 0.0000
Mn ×4 at 0.0000 0.2532 0.5000
O ×8 at 0.1079 0.2404 0.2586
O ×4 at 0.1160 0.5000 0.7197
O ×4 at 0.1187 0.0000 0.7282
Volume 133.2 Å³ per formula unit, formation energy -2.175 eV/atom

Crystal structures (±0.03 eV per atom)

Li7Mn5O12
Space group C2/m (No. 12), 48 atoms in the conventional cell
Cell: a = 9.594 Å, b = 2.810 Å, c = 15.522 Å, β = 97.49 °
Li ×4 at 0.2625 0.5000 0.4277
Li ×4 at 0.2263 0.5000 0.7355
Li ×4 at 0.2442 0.0000 0.9152
Li ×2 at 0.5000 0.0000 0.5000
Mn ×4 at 0.0243 0.0000 0.3484
Mn ×4 at 0.4815 0.0000 0.8243
Mn ×2 at 0.5000 0.5000 0.0000
O ×4 at 0.1346 0.5000 0.3044
O ×4 at 0.1256 0.0000 0.4516
O ×4 at 0.0950 0.5000 0.6252
O ×4 at 0.0901 0.0000 0.7805
O ×4 at 0.1125 0.5000 0.9599
O ×4 at 0.1281 0.0000 0.1330
Volume 207.5 Å³ per formula unit, formation energy -52.13 eV per formula unit

---

Li3Mn2O5
Space group C2/m (No. 12), 40 atoms in the conventional cell
Cell: a = 21.659 Å, b = 2.805 Å, c = 5.698 Å, β = 97.51 °
Li ×2 at 0.0000 0.5000 0.0000
Li ×2 at 0.0000 0.5000 0.5000
Li ×4 at 0.0856 0.0000 0.7874
Li ×4 at 0.3100 0.0000 0.4034
Mn ×4 at 0.0902 0.0000 0.2959
Mn ×4 at 0.1958 0.5000 0.0946
O ×4 at 0.1890 0.0000 0.3234
O ×4 at 0.9052 0.5000 0.9336
O ×4 at 0.0970 0.5000 0.5239
O ×4 at 0.3006 0.5000 0.1342
O ×4 at 0.9919 0.0000 0.7445
Volume 85.8 Å³ per formula unit, formation energy -21.63 eV per formula unit

---

Li4Mn7O12
Space group P1 (No. 1), 69 atoms in the conventional cell
Cell: a = 5.147 Å, b = 9.855 Å, c = 13.464 Å, α = 79.37 °, β = 80.16 °, γ = 84.39 °
Li: neighbours 6 O at 1.92–2.47 Å
Mn: neighbours 6 O at 1.87–2.39 Å
O: neighbours 3 to 4 Mn at 1.87–2.39 Å, 1 to 3 Li at 1.92–2.47 Å
Volume 219.9 Å³ per formula unit, formation energy -48.45 eV per formula unit

* * *
+++

Link to press release (in German language): ibkinfo.at/kulturstrategie-ausblick